Hello and welcome to my November blog! One very important area of Universal Credit I’ve not covered yet is what to do if you receive a sanction.

A sanction is when your Universal Credit payments are suspended. Usually, this will happen if you fail to meet the work-related activities in your claimant commitment. If you're struggling to complete your work-related activity and are worried about being sanctioned, be sure to read my last blog, which covered how you can change your claimant commitment.

If you’ve already been sanctioned, however, please try not to panic; this blog will cover what you can do to get through the situation.

Unrelated to the text above, a data listing:
'''
# Computed tautomeric equilibria (gas phase, 298.15 K, ±0.6 kcal/mol)

tautomer A: tautomer B, ΔH (A to B) (kcal/mol), ΔG (A to B) (kcal/mol), B at equilibrium (%)
COC(=O)c1c[nH]c(=O)nc1N: COC(=O)c1cnc(=O)[nH]c1N, 4.1, 3.8, <1
COC(=O)c1c[nH]c(=O)nc1N: COC(=O)C1C=NC(=O)N=C1N, 28.7, 28.4, <1
COC(=O)c1c[nH]c(=O)nc1N: COC(=O)c1cnc(O)[nH]c1=N, 15.6, 15.7, <1
CC(=O)NN1CCOC(C(C)C)C1: CC(O)=NN1CCOC(C(C)C)C1, 9.3, 9.9, <1
CC(=O)NN1CCOC(C(C)C)C1: C=C(O)NN1CCOC(C(C)C)C1, 21.7, 22.6, <1
C=C(C)CC(=O)Oc1ccccc1: C=C(C)C=C(O)Oc1ccccc1, 21.0, 21.3, <1
O=C(O)CNC(=O)OCc1ccccc1: OC(O)=CN=C(O)OCc1ccccc1, 37.3, 37.5, <1
O=C(O)CNC(=O)OCc1ccccc1: O=C(NC=C(O)O)OCc1ccccc1, 20.4, 20.8, <1
O=C(O)CNC(=O)OCc1ccccc1: O=C(O)CN=C(O)OCc1ccccc1, 17.4, 17.7, <1


Heats of reaction (calculated, isolated molecules, 298.15 K, ±0.8 kcal/mol):

reaction,type,ΔH (kcal/mol),Gibbs energy of reaction (kcal/mol)
CSc1cocc1C(F)(F)F + hydrogen peroxide (OO) -> CS(=O)c1cocc1C(F)(F)F + water (O),oxidation of the sulfur atom with hydrogen peroxide,-48.9,-47.2
C=CCCC(C(=O)O)c1ccc(C(F)(F)F)cc1 + chlorine (ClCl) -> C=CCCC(C(=O)O)c1ccc(C(F)(F)F)c(Cl)c1 + hydrogen chloride (Cl),chlorination of the aromatic ring,-24.7,-24.1
CC(=O)NCNCCc1ccccc1 + chlorine (ClCl) -> CC(=O)NCNCCc1ccc(Cl)cc1 + hydrogen chloride (Cl),chlorination of the aromatic ring,-29.7,-29.0
'''
Back to the text.

Appealing against a sanction

Pasted in at this point: a data listing
Computed reaction enthalpies from bond strengths (isolated molecules, 298.15 K, bond dissociation enthalpies in kJ/mol, machine-learned potential, ±3 kJ/mol)

CC#CC1C=CCCC1Cc1ccccc1 + Br → BrCc1ccccc1 + CC#CC1C=CCCC1
Broken: C-C in CC#CC1C=CCCC1Cc1ccccc1 331.9, Br-H in Br 364.7
Formed: C-Br in BrCc1ccccc1 244.8, C-H in CC#CC1C=CCCC1 419.5
ΔH = 696.6 - 664.3 = 32.3 kJ/mol

* * *

Effects of one substituent (calculated, isolated molecules, 298.15 K, ±3 kJ/mol)

Addition of water to the C≡N bond with O

| substituent | molecule | product | reaction enthalpy (kJ/mol) |
| --- | --- | --- | --- |
| amino | Cc1ccc(CC(N)C#N)cc1 | Cc1ccc(CC(N)C(N)=O)cc1 | -87 |
| H | Cc1ccc(CCC#N)cc1 | Cc1ccc(CCC(N)=O)cc1 | -74 |
| 2-oxopropyl | CC(=O)CC(C#N)Cc1ccc(C)cc1 | CC(=O)CC(Cc1ccc(C)cc1)C(N)=O | -79 |
| hydroxy | Cc1ccc(CC(O)C#N)cc1 | Cc1ccc(CC(O)C(N)=O)cc1 | -95 |
| 4-fluorophenyl | Cc1ccc(CC(C#N)c2ccc(F)cc2)cc1 | Cc1ccc(CC(C(N)=O)c2ccc(F)cc2)cc1 | -76 |
| hydroxymethyl | Cc1ccc(CC(C#N)CO)cc1 | Cc1ccc(CC(CO)C(N)=O)cc1 | -83 |
| tert-butyl | Cc1ccc(CC(C#N)C(C)(C)C)cc1 | Cc1ccc(CC(C(N)=O)C(C)(C)C)cc1 | -70 |

Bond dissociation enthalpy

| substituent | molecule | product | bond dissociation enthalpy (kJ/mol) |
| --- | --- | --- | --- |
| acetyl | CC(=O)CNS(=O)(=O)c1cccc(C(=O)O)c1 | CC(=O)C[N]S(=O)(=O)c1cccc(C(=O)O)c1 + [H] | 438 |
| vinyl | C=CCNS(=O)(=O)c1cccc(C(=O)O)c1 | C=CC[N]S(=O)(=O)c1cccc(C(=O)O)c1 + [H] | 426 |
| fluoro | O=C(O)c1cccc(S(=O)(=O)NCF)c1 | O=C(O)c1cccc(S(=O)(=O)[N]CF)c1 + [H] | 441 |
| nitro | O=C(O)c1cccc(S(=O)(=O)NC[N+](=O)[O-])c1 | O=C(O)c1cccc(S(=O)(=O)[N]C[N+](=O)[O-])c1 + [H] | 449 |
| cyano | N#CCNS(=O)(=O)c1cccc(C(=O)O)c1 | N#CC[N]S(=O)(=O)c1cccc(C(=O)O)c1 + [H] | 432 |
| mercapto | O=C(O)c1cccc(S(=O)(=O)NCS)c1 | O=C(O)c1cccc(S(=O)(=O)[N]CS)c1 + [H] | 424 |
| ethynyl | C#CCNS(=O)(=O)c1cccc(C(=O)O)c1 | C#CC[N]S(=O)(=O)c1cccc(C(=O)O)c1 + [H] | 431 |
| ethyl | CCCNS(=O)(=O)c1cccc(C(=O)O)c1 | CCC[N]S(=O)(=O)c1cccc(C(=O)O)c1 + [H] | 423 |
| methylsulfonyl | CS(=O)(=O)CNS(=O)(=O)c1cccc(C(=O)O)c1 | CS(=O)(=O)C[N]S(=O)(=O)c1cccc(C(=O)O)c1 + [H] | 434 |
| hydroxymethyl | O=C(O)c1cccc(S(=O)(=O)NCCO)c1 | O=C(O)c1cccc(S(=O)(=O)[N]CCO)c1 + [H] | 425 |
| isopropyl | CC(C)CNS(=O)(=O)c1cccc(C(=O)O)c1 | CC(C)C[N]S(=O)(=O)c1cccc(C(=O)O)c1 + [H] | 423 |
| methyl | CCNS(=O)(=O)c1cccc(C(=O)O)c1 | CC[N]S(=O)(=O)c1cccc(C(=O)O)c1 + [H] | 425 |
| aminomethyl | NCCNS(=O)(=O)c1cccc(C(=O)O)c1 | NCC[N]S(=O)(=O)c1cccc(C(=O)O)c1 + [H] | 429 |
| methoxy | COCNS(=O)(=O)c1cccc(C(=O)O)c1 | COC[N]S(=O)(=O)c1cccc(C(=O)O)c1 + [H] | 434 |
| acetoxy | CC(=O)OCNS(=O)(=O)c1cccc(C(=O)O)c1 | CC(=O)OC[N]S(=O)(=O)c1cccc(C(=O)O)c1 + [H] | 439 |
| methylthio | CSCNS(=O)(=O)c1cccc(C(=O)O)c1 | CSC[N]S(=O)(=O)c1cccc(C(=O)O)c1 + [H] | 431 |
| formyl | O=CCNS(=O)(=O)c1cccc(C(=O)O)c1 | O=CC[N]S(=O)(=O)c1cccc(C(=O)O)c1 + [H] | 437 |
| chloro | O=C(O)c1cccc(S(=O)(=O)NCCl)c1 | O=C(O)c1cccc(S(=O)(=O)[N]CCl)c1 + [H] | 441 |
| acetamido | CC(=O)NCNS(=O)(=O)c1cccc(C(=O)O)c1 | CC(=O)NC[N]S(=O)(=O)c1cccc(C(=O)O)c1 + [H] | 448 |
| dimethylamino | CN(C)CNS(=O)(=O)c1cccc(C(=O)O)c1 | CN(C)C[N]S(=O)(=O)c1cccc(C(=O)O)c1 + [H] | 432 |

Proton affinity

| substituent | molecule | product | proton affinity (kJ/mol) |
| --- | --- | --- | --- |
| benzyl | O=C(CCl)CCc1ccccc1 | [OH+]=C(CCl)CCc1ccccc1 | 839 |
| carboxy | O=C(O)CC(=O)CCl | O=C(O)CC(=[OH+])CCl | 823 |
| cyano | N#CCC(=O)CCl | N#CCC(=[OH+])CCl | 753 |
| vinyl | C=CCC(=O)CCl | C=CCC(=[OH+])CCl | 816 |

If you believe that you’ve been unfairly sanctioned, you can request a ‘mandatory reconsideration’ from the DWP. To appeal, you’ll need to explain why you believe the sanction is unfair; this guide from Citizen’s Advice can give you an idea of the arguments you can bring to your appeal.

You’ll be told how long you have to challenge the sanction, either by letter or in your online journal. If you miss the deadline, you should still request a mandatory reconsideration. You will need to provide a good reason as to why you missed the deadline and evidence to back this up.

Once you’ve submitted your appeal, you'll receive a letter confirming whether the sanction has been removed or upheld and the reasons why. The letter will also tell you how you can appeal to a tribunal if you're still unhappy with the decision.

Coping during a sanction

If your sanction is upheld, you will need to make temporary adjustments to your spending until your payments are reinstated. You can use this helpful budget calculator to get an idea of how much you’ll need to adjust.

You should also look into alternative income to get you through the sanction. Options worth exploring include:

  • A hardship payment: this is a short-term, emergency payment which can contribute towards your bills and basic supplies, like food.
  • Other benefits: A benefits calculator can help you find other benefits you may be able to claim.
  • Grants: a number of charities provide non-repayable funds to families and individuals in financial difficulty. You can find out more about these through Turn2Us.

Preventing future sanctions

Receiving a sanction can cause a great deal of stress and create a difficult financial situation. To try to get back on track, there are things you can do to prevent future sanctions. In addition to requesting a change to your claimant commitment, as mentioned earlier, you should also:

  • Report changes to your circumstances to the DWP
  • Keep a physical record of your work-related activity (this can be as simple as getting a diary and writing the activity you did and how long you spent on it each day or week)
  • Call the jobcentre in advance if you can’t make an appointment. You’ll also need to provide a good reason for your absence and evidence to back this up (e.g. if you’re ill, you should explain your illness to the jobcentre and bring a doctor’s note to your next appointment)

 Get in touch

I hope that you have found this blog helpful, and that it has offered some reassurance for anyone anxious about a sanction. If you would like some more information or one-to-one advice, please do not hesitate to contact me.

You can get in touch by clicking here, sending a message through Southway's Facebook page or calling 0161 448 4200. You can also drop into Southway's office and make an appointment with me in reception.

I look forward to hearing from you.
